Connie's Backstory


In loving memory of
Connie Edith Myres

My pregnancy with Connie was textbook. No issues, everything was perfect. Connie was our second child. A sister to our little boy Seth. So being through a healthy pregnancy before reassured me that there were no issues.

At 40+ 4 days I was given my second sweep. During this appointment I explained to my midwife that my movements had changed slightly and they weren't as frequent as they had previously been. My midwife referred me straight into our local hospital for some observations.

I was monitored for less than an hour and they reassured me that everything was fine. I was discharged shortly afterwards without any further monitoring put into place.

Waking up the next day, I felt different. There were no movements and I just knew something wasn't right. I called the hospital and they asked me to come straight away.

What follows is a data listing that someone left in the text.
~~~
# Vibrations (computed, gas phase, harmonic)

## C/C(=C\c1ccc([N+](=O)[O-])cc1)C(F)(F)F, C10H8F3NO2

Frequencies (harmonic, cm-1): 32, 44, 53, 56, 86, 149, 184, 194, 224, 260, 288, 319, 393, 417, 424, 440, 485, 512, 531, 580, 614, 634, 646, 691, 716, 762, 807, 832, 854, 870, 879, 921, 990, 999, 1002, 1035, 1068, 1116, 1126, 1134, 1172, 1200, 1209, 1250, 1313, 1339, 1348, 1385, 1396, 1429, 1441, 1497, 1502, 1535, 1584, 1648, 1650, 1723, 3049, 3117, 3151, 3183, 3192, 3208, 3236, 3236
Zero-point energy: 444.8 kJ/mol
Entropy at 298.15 K (vibrations below 60 cm^-1 counted as 60): 503.3 J/(mol K)
Rotational constants (GHz): 1.779, 0.190, 0.180

## C/C(=C\c1ccc([N+](=O)[O-])cc1)C1CCC1, C13H15NO2

Frequencies (harmonic, cm-1): 36, 41, 55, 60, 84, 133, 151, 179, 201, 246, 258, 322, 342, 397, 423, 434, 465, 516, 531, 550, 623, 640, 687, 714, 756, 774, 796, 825, 852, 859, 871, 898, 912, 938, 940, 964, 988, 990, 999, 1034, 1037, 1048, 1082, 1121, 1134, 1140, 1198, 1199, 1209, 1249, 1253, 1259, 1262, 1275, 1285, 1320, 1339, 1354, 1384, 1397, 1422, 1438, 1483, 1491, 1492, 1502, 1518, 1533, 1578, 1645, 1647, 1704, 3016, 3029, 3056, 3062, 3070, 3088, 3118, 3122, 3136, 3141, 3155, 3188, 3205, 3233, 3233
Zero-point energy: 671.9 kJ/mol
Entropy at 298.15 K (vibrations below 60 cm^-1 counted as 60): 512.2 J/(mol K)
Rotational constants (GHz): 1.884, 0.190, 0.179

## C/C(=C\c1ccc([N+](=O)[O-])cc1)[C@@H]1CO1, C11H11NO3

Frequencies (harmonic, cm-1): 35, 48, 56, 80, 89, 144, 176, 203, 226, 270, 320, 352, 389, 424, 474, 511, 520, 534, 557, 638, 688, 710, 757, 799, 834, 853, 866, 875, 882, 910, 934, 989, 992, 999, 1033, 1035, 1068, 1104, 1121, 1134, 1158, 1175, 1199, 1204, 1253, 1288, 1321, 1340, 1362, 1385, 1418, 1438, 1443, 1494, 1500, 1523, 1534, 1580, 1646, 1648, 1709, 3030, 3089, 3110, 3122, 3140, 3164, 3192, 3207, 3211, 3235, 3235
Zero-point energy: 532.2 kJ/mol
Entropy at 298.15 K (vibrations below 60 cm^-1 counted as 60): 489.8 J/(mol K)
Rotational constants (GHz): 2.030, 0.233, 0.218

## C/C(=C/c1ccc([N+](=O)[O-])cc1)CCO, C11H13NO3

Frequencies (harmonic, cm-1): 36, 55, 63, 68, 94, 117, 162, 185, 236, 253, 276, 287, 320, 372, 413, 420, 431, 489, 511, 533, 592, 638, 680, 714, 757, 787, 841, 845, 861, 878, 884, 905, 982, 990, 1006, 1022, 1036, 1060, 1087, 1108, 1123, 1133, 1185, 1204, 1219, 1246, 1274, 1316, 1327, 1343, 1354, 1385, 1406, 1418, 1439, 1452, 1480, 1493, 1498, 1534, 1535, 1578, 1645, 1647, 1710, 3015, 3026, 3031, 3056, 3087, 3114, 3127, 3139, 3186, 3208, 3233, 3234, 3856
Zero-point energy: 593.6 kJ/mol
Entropy at 298.15 K (vibrations below 60 cm^-1 counted as 60): 506.7 J/(mol K)
Rotational constants (GHz): 1.360, 0.278, 0.240

## C/C(=C/c1ccc([N+](=O)[O-])cc1)CN, C10H12N2O2

Frequencies (harmonic, cm-1): 39, 58, 63, 96, 127, 172, 186, 212, 233, 263, 290, 324, 378, 414, 428, 489, 515, 534, 596, 638, 685, 712, 763, 808, 845, 850, 856, 871, 881, 906, 986, 989, 1028, 1036, 1054, 1064, 1086, 1125, 1134, 1152, 1207, 1222, 1257, 1308, 1330, 1346, 1374, 1386, 1419, 1438, 1445, 1488, 1495, 1532, 1536, 1580, 1646, 1648, 1657, 1708, 2991, 3024, 3081, 3086, 3127, 3140, 3187, 3188, 3234, 3236, 3496, 3581
Zero-point energy: 552.0 kJ/mol
Entropy at 298.15 K (vibrations below 60 cm^-1 counted as 60): 481.7 J/(mol K)
Rotational constants (GHz): 1.813, 0.313, 0.273

## C/C(=C\c1ccc([N+](=O)[O-])cc1)CN, C10H12N2O2
~~~
-- end --

As Covid restrictions were still in place, my husband Tom wasn't allowed in whilst I waited for a midwife to check me. She placed the doppler on my tummy, it must have been just a few seconds that went by, but it felt like minutes. I could see the change in her body language as she struggled to find a heart beat. She then explained that they needed to put me in a side room and that she will call Tom in from the corridor.

Our worst nightmare was beginning to unfold, I kept thinking surely this couldn't be happening and that there must be a mistake. My baby was perfectly fine when they checked her not much more than 12 hours ago.

Another midwife checked me again, then came the Junior Doctor and finally the Consultant, who eventually confirmed that our beautiful little baby had passed away. Nothing can prepare you for these devasting words and the whole world came crashing down on us.

Whilst we both broke down crying in each others arms, medical staff came in and out of the room taking various tests and blood samples.

We were then taken to the private butterfly suite whilst we tried to make sense of what was happening. We had to call our close family who were waiting in anticipation with our little boy. We found it impossible to get the words out, instead just sobbing down the phone.

Just a few hours later I was induced and later that evening at 22:55, Connie was born weighing a perfect 8lb 9oz. We hadn't found out the sex of the baby during the pregnancy and would have felt blessed to have either a healthy boy or girl. But when were told that Connie was a girl, it was an even bigger heartache to know that our beautiful baby girl Connie completed our family.

We love and miss you so so much Connie!!

Keep shining bright beautiful girl.

I carried you for the whole of your life and I'll love you for the rest of mine.

Love Mummy & Daddy xx